“No,” I whimpered, spitting the word through my teeth.
(a table of results from elsewhere)
/*
**Geometry, computed (gas phase, Å, at the energy minimum)**

30
C10H17NOS
H -0.9325 1.1453 -1.7455
H -0.4746 2.2985 0.6199
H -1.8357 -1.4623 3.2136
C 0.3152 -1.6901 2.8622
C -1.2549 1.5875 0.3329
H 0.2912 -2.7766 2.8611
C 0.0809 -0.9705 1.5199
H -0.6222 -1.5481 0.9192
H 1.2332 -1.3427 3.3349
H -2.5379 0.1410 1.2810
C -1.7661 0.8590 1.5765
H 1.1176 -0.1756 -5.2235
H -2.0712 2.1832 -0.0763
C -0.6571 0.1339 2.2938
O 1.1090 1.6607 -3.2831
H 1.4053 -1.2048 -2.0083
C -0.9125 -0.9131 3.4000
H -1.2497 -0.2821 -0.7850
C 0.7857 0.4374 -0.8208
H 1.2795 1.4092 -0.8263
C -0.7258 0.6760 -0.7829
H -2.2425 1.5754 2.2498
H 2.7812 0.0317 -4.6940
H 1.8726 -1.4064 -4.1898
N 1.1592 -0.2325 -2.0562
C 1.8032 -0.3406 -4.3962
S 1.5204 -0.5228 0.5520
H 0.0931 0.8462 2.6481
C 1.3277 0.4624 -3.2112
H -0.8922 -0.5795 4.4344
SMILES: CC(=O)N[C@H]1CCC[C@H]2CC[C@@H]2S1

30
C10H17NOS
H -1.6422 -0.3574 0.5813
N -0.1843 1.6355 1.1150
C -0.7505 -1.9037 -0.6236
H -0.1820 -2.8268 -0.4709
H -0.5256 -0.0835 -1.7548
C 1.4704 -0.7183 -1.2371
H 0.7374 -2.6382 -2.8695
C 0.5185 -1.5727 -2.9399
H -1.5426 -1.9139 1.3609
C 1.7954 -0.7209 -2.7437
H -1.9086 3.5010 1.0121
H -0.0845 -1.3869 -3.8252
S 1.8855 0.7588 -0.3110
H -0.0090 -0.7192 2.5480
H 1.6711 0.2751 -3.1665
H -0.3429 2.0840 0.2303
H 1.9215 -1.5916 -0.7633
C 0.8425 0.6056 1.1769
H 2.7521 -1.1333 -3.0522
C -0.9908 -1.2232 0.7216
C -1.6480 3.3320 2.0547
H -2.5511 3.1584 2.6335
C 0.0045 -1.0257 -1.5885
O -0.4503 1.7176 3.3539
H -1.1639 4.2233 2.4496
H 1.0524 -1.5264 1.4122
C -0.7167 2.1613 2.2490
H 1.4948 0.8649 2.0108
C 0.2582 -0.7811 1.4924
H -1.7112 -2.1948 -1.0559
SMILES: CC(=O)N[C@H]1CCC[C@@H]2CC[C@H]2S1


## Calculated enthalpies of isomers (isolated molecules, 298.15 K)

### C10H11NO3 (±0.2 kcal/mol)

isomer: enthalpy above the lowest of these (kcal/mol)
CC(=O)C[C@@H]1C(=O)N[C@H]1c1ccco1: 1.1
CC(=O)C[C@@H]1C(=O)N[C@@H]1c1ccco1: 0.0

### C7H10BNO2 (±0.5 kcal/mol)

N#C[C@@]1(B(O)O)CC[C@@H]2C[C@@H]21: 39.5
OB(O)NCc1ccccc1: 0.0
CCc1cccnc1B(O)O: 16.3
N[C@@H](B(O)O)c1ccccc1: 19.9
C=CCc1ccc(B(O)O)[nH]1: 29.6
OB(O)c1ccc(C2CC2)[nH]1: 35.8
NCc1cccc(B(O)O)c1: 19.1
Nc1cccc(CB(O)O)c1: 12.1
Cc1ccc(N)cc1B(O)O: 13.6
C=C(C)c1ccc(B(O)O)[nH]1: 23.8
NCc1ccc(B(O)O)cc1: 19.1
*/
With her free hand the witch pointed in the direction of the sound. “Go.”
The skeletons snapped to attention, and then with a loud series of cracks they darted off across the ground an unnatural pace. The shadows trailed after them, brushing past me and I winced as my body tried and failed to shiver against the cold.
I turned my eyes to the sky. Whoever it was howling in the woods, they weren’t going to survive the night. Not without help. “Jamie, go. Help them.”
____________
Calculated bond lengths and angles (gas phase, atoms numbered as in the SMILES, hydrogens last):

CCO[C@]1(C(=O)c2cnn[nH]2)NC[C@@H](O[C@H](CCl)P(C)C)S1

{"bond": "C1-C2", "length_angstrom": 1.508}
{"bond": "C2-O3", "length_angstrom": 1.430}
{"bond": "O3-C4", "length_angstrom": 1.399}
{"bond": "C4-C5", "length_angstrom": 1.537}
{"bond": "C5=O6", "length_angstrom": 1.213}
{"bond": "C5-C7", "length_angstrom": 1.464}
{"bond": "C7:C8", "length_angstrom": 1.379}
{"bond": "C8:N9", "length_angstrom": 1.352}
{"bond": "N9:N10", "length_angstrom": 1.312}
{"bond": "N10:N11", "length_angstrom": 1.327}
{"bond": "C4-N12", "length_angstrom": 1.425}
{"bond": "N12-C13", "length_angstrom": 1.456}
{"bond": "C13-C14", "length_angstrom": 1.522}
{"bond": "C14-O15", "length_angstrom": 1.401}
{"bond": "O15-C16", "length_angstrom": 1.433}
{"bond": "C16-C17", "length_angstrom": 1.518}
{"bond": "C17-Cl18", "length_angstrom": 1.783}
{"bond": "C16-P19", "length_angstrom": 1.872}
{"bond": "P19-C20", "length_angstrom": 1.839}
{"bond": "P19-C21", "length_angstrom": 1.838}
{"bond": "C14-S22", "length_angstrom": 1.819}
{"bond": "S22-C4", "length_angstrom": 1.876}
{"bond": "N11:C7", "length_angstrom": 1.355}

{"angle": "C1-C2-O3", "value_degrees": 107.3}
{"angle": "C2-O3-C4", "value_degrees": 115.5}
{"angle": "O3-C4-C5", "value_degrees": 106.9}
{"angle": "O3-C4-N12", "value_degrees": 115.6}
{"angle": "O3-C4-S22", "value_degrees": 109.9}
{"angle": "C5-C4-N12", "value_degrees": 110.2}
{"angle": "C5-C4-S22", "value_degrees": 106.2}
{"angle": "N12-C4-S22", "value_degrees": 107.8}
{"angle": "C4-C5-O6", "value_degrees": 120.0}
{"angle": "C4-C5-C7", "value_degrees": 119.0}
{"angle": "O6-C5-C7", "value_degrees": 120.9}
{"angle": "C5-C7-C8", "value_degrees": 129.7}
{"angle": "C5-C7-N11", "value_degrees": 126.9}
{"angle": "C8-C7-N11", "value_degrees": 103.4}

CCO[C@]1(C(C)(C)C)[C@@H](F)C[C@H](O)CO[C@@H]1NC

{"bond": "C1-C2", "length_angstrom": 1.509}
{"bond": "C2-O3", "length_angstrom": 1.427}
{"bond": "O3-C4", "length_angstrom": 1.424}
{"bond": "C4-C5", "length_angstrom": 1.578}
{"bond": "C5-C6", "length_angstrom": 1.536}
{"bond": "C5-C7", "length_angstrom": 1.536}
{"bond": "C5-C8", "length_angstrom": 1.530}
{"bond": "C4-C9", "length_angstrom": 1.546}
{"bond": "C9-F10", "length_angstrom": 1.396}
{"bond": "C9-C11", "length_angstrom": 1.527}
{"bond": "C11-C12", "length_angstrom": 1.525}
{"bond": "C12-O13", "length_angstrom": 1.419}
{"bond": "C12-C14", "length_angstrom": 1.511}
{"bond": "C14-O15", "length_angstrom": 1.416}
{"bond": "O15-C16", "length_angstrom": 1.436}
{"bond": "C16-N17", "length_angstrom": 1.423}
{"bond": "N17-C18", "length_angstrom": 1.448}
{"bond": "C16-C4", "length_angstrom": 1.566}

{"angle": "C1-C2-O3", "value_degrees": 107.0}
{"angle": "C2-O3-C4", "value_degrees": 118.5}
{"angle": "O3-C4-C5", "value_degrees": 103.2}
{"angle": "O3-C4-C9", "value_degrees": 109.0}
{"angle": "O3-C4-C16", "value_degrees": 109.8}
{"angle": "C5-C4-C9", "value_degrees": 115.7}
{"angle": "C5-C4-C16", "value_degrees": 110.7}
{"angle": "C9-C4-C16", "value_degrees": 108.3}
{"angle": "C4-C5-C6", "value_degrees": 111.8}
{"angle": "C4-C5-C7", "value_degrees": 110.5}
{"angle": "C4-C5-C8", "value_degrees": 113.3}
{"angle": "C6-C5-C7", "value_degrees": 106.1}
{"angle": "C6-C5-C8", "value_degrees": 107.3}
{"angle": "C7-C5-C8", "value_degrees": 107.5}

CCO[C@]1(C(C)(C)C)[C@@H](F)C[C@@H](O)CO[C@@H]1NC

{"bond": "C1-C2", "length_angstrom": 1.509}
{"bond": "C2-O3", "length_angstrom": 1.427}
____________
(end of the data)
“What did you say?” The witch said turning back to me.
“Go, Jamie,” I said again, a little louder.
The witch moved me closer to her by an inch and a black wolf darted from the bushes racing off after the skeletons. Through our pack bond his pain was evident, he didn’t want to go, but we both new whoever had howled would need his help. He had to trust that I’d find a way free, and I did.
Jamie’s sudden movement startled the witch and her hold on me released. I dropped to one knee on the ground, and the moment Jamie crossed out of the clearing I hit the button to ignite the explosives.
Time slowed for a moment, I heard Jamie yelp in surprise, and then the first duffle bag to my left exploded. The one behind me followed, and then another, and another. In the split second that it took for the bombs to go off, I launched myself up, and used my weight to shove the witch back into the range of the last bag.
I closed my eyes, bracing for the pain as my world turned into a ball of fire. Things went black for a few moments and then ask slowly blinking I came back to the world with my ears ringing.
The witch in my discombobulation had wriggled out from beneath me and was halfway to her feet as I rolled over onto my back. My head felt like it’d been run over by a truck. I could feel that the fire of the explosion had singed my neck, and my ears felt as if they’d been stuffed with cotton.
Another flash of light appeared above me, and I winced as a second cloaked figure, another woman, dropped out of the thin air above me. I watched her head shift beneath her hood, but my mind was too rattled to register any of her features.
I did, however, see the bright blue and purple light gathering around her fingertips as she extended her hand towards my face. My heart lurched into my throat, and abruptly energy like the kind that had pulled me out of the tower was wrapped around my throat, making it impossible to breathe. I clawed at my skin, gasping.
“No!” The first witch said, throwing herself over me.
The hold on my throat released, and I took deep uneven breaths. “I’ll kill you.”
“Hush,” the first witch hissed at me.
“Why are you protecting her?” The second demanded.
“It’sher. We can’t hurt her. She said we weren’t allowed to hurt—”
“I get it, but she’s seen us,” spat the second witch.
“Who…are you?” I croaked, trying to get up.
A blue light flashed over, me and I was shoved back against the ground.
The first witch hissed at me again. “Stay down.”
[a data listing, not part of this article]
/*
## Bonds broken and formed, computed (isolated molecules, 298.15 K, bond dissociation enthalpies in kcal/mol, ±0.5 kcal/mol)

C=CCC(C)CC1CC1 + S → C=CCC(C)S + CC1CC1: ΔH 3.0 kcal/mol
  broken: C-C in C=CCC(C)CC1CC1 85.4, S-H in S 90.9
  formed: C-S in C=CCC(C)S 74.8, C-H in CC1CC1 98.5

NCC=C(O)CN + N → NCC=C(N)O + CN: ΔH 4.7 kcal/mol
  broken: C-C in NCC=C(O)CN 95.8, N-H in N 107.2
  formed: C-N in NCC=C(N)O 105.6, C-H in CN 92.7

CC(=O)NC(C(=O)O)C1CCC1 + CCl → CC1CCC1 + CC(=O)NC(Cl)C(=O)O: ΔH 3.2 kcal/mol
  broken: C-C in CC(=O)NC(C(=O)O)C1CCC1 75.3, C-Cl in CCl 83.6
  formed: C-C in CC1CCC1 90.5, C-Cl in CC(=O)NC(Cl)C(=O)O 65.2

N#CCC1C=CCCC1[N+](=O)[O-] + [H][H] → C#N + CC1C=CCCC1[N+](=O)[O-]: ΔH -4.1 kcal/mol
  broken: C-C in N#CCC1C=CCCC1[N+](=O)[O-] 120.7, H-H in [H][H] 104.1
  formed: C-H in C#N 126.3, C-H in CC1C=CCCC1[N+](=O)[O-] 102.6

CCC1CCCCC1[N+](=O)[O-] + N → CCN + O=[N+]([O-])C1CCCCC1: ΔH 11.2 kcal/mol
  broken: C-C in CCC1CCCCC1[N+](=O)[O-] 88.8, N-H in N 107.2
  formed: C-N in CCN 85.1, C-H in O=[N+]([O-])C1CCCCC1 99.7

-----

# Conformers (calculated, isolated molecules, atoms numbered as in the SMILES, hydrogens last, ±0.4 kJ/mol)

## NC(=O)[C@@H]1C[C@H]2CCC[C@@H]2[C@H](CN[C@H]2NC[C@@H]3NCC[C@@H]3O2)C1

conformer  shape                                                                                                                                                                                                                                        relative energy (kJ/mol)
1          H24-N1-C2-O3 10°; N1-C2-C4-C5 -177°; C10-C11-C12-N13 73°; C11-C12-N13-C14 166°; C12-N13-C14-N15 59°; C2 on C4 axial; C7 on C6 equatorial; C9 on C10 equatorial; C12 on C11 axial; N13 on C14 axial; N18 on C17 axial; C20 on C21 equatorial  0.00
2          H24-N1-C2-O3 0°; N1-C2-C4-C5 -19°; C10-C11-C12-N13 -179°; C11-C12-N13-C14 -163°; C12-N13-C14-N15 74°; hydrogen bond N13-H···O3 2.11 Å                                                                                                        2.62
3          H24-N1-C2-O3 20°; N1-C2-C4-C5 -176°; C10-C11-C12-N13 -66°; C11-C12-N13-C14 -158°; C12-N13-C14-N15 165°; hydrogen bond N15-H···O3 2.20 Å                                                                                                      11.15
4          H24-N1-C2-O3 7°; N1-C2-C4-C5 157°; C10-C11-C12-N13 -176°; C11-C12-N13-C14 179°; C12-N13-C14-N15 68°; hydrogen bond N1-H···N13 2.08 Å                                                                                                         18.61
5          H24-N1-C2-O3 3°; N1-C2-C4-C5 -15°; C10-C11-C12-N13 79°; C11-C12-N13-C14 54°; C12-N13-C14-N15 58°                                                                                                                                             20.77

## NC(=O)[C@@H]1C[C@H]2CCC[C@@H]2c2cc(C(F)(F)F)nnc21

conformer  shape                                                                                       relative energy (kJ/mol)
1          H21-N1-C2-O3 10°; N1-C2-C4-C5 -172°; C12-C13-C14-F15 119°; hydrogen bond N1-H···N19 2.14 Å  0.00
2          H21-N1-C2-O3 10°; N1-C2-C4-C5 -173°; C12-C13-C14-F15 7°; hydrogen bond N1-H···N19 2.12 Å    0.07

## NC(=O)[C@@H]1C[C@@H]2CCC[C@H]2c2ccncc2N1

conformer  shape                                                                 relative energy (kJ/mol)
1          H18-N1-C2-O3 173°; N1-C2-C4-C5 -47°; hydrogen bond N17-H···O3 2.05 Å  0.00
*/
-- end --
“Knock her out at least,” the second one demanded. “We have to disburse the walkers and get on with the curse.”
“No!” I growled. “You’re killing innocent people.”
“The wolves aren’t innocent of anything,” the second witch snarled.
The first sighed. “We’re doing what we’re told. Now, it’s best if you forget you’ve seen us.”
“I’ll kill you for this if I have to,” I said trying to push against the energy holding me down.
“You’re nothing but a dog,” the second witch laughed and with a resounding whump my world when black.